Embest Arm EduKit II Evaluation Board External Interrupt Test Example Please Select the trigger: 1 - Falling trigger 2 - Rising trigger 3 - Both Edge trigger 4 - Low level trigger 5 - High level trigger any key to exit... Press the buttons push buttons may have glitch Noise problem EINT6 had been occured... LED1 (D1204) on
标签: Evaluation Interrupt External Example
上传时间: 2015-10-08
A system simulation environment in Matlab/Simulink of RFID is constructed in this paper. Special attention is emphasized on the analog/RF circuit.Negative effects are concerned in the system model,such as phase Noise of the local oscillator,TX-RX coupling,reflection of the environment, AWGN Noise,DC offset,I/Q mismatch,etc.Performance of the whole system can be evaluated by changing the coding method,parameters of building blocks,and operation distance.Finally,some simulation results are presented in this paper.
标签: environment constructed simulation Simulink
上传时间: 2014-01-09
ITU-T G.729语音压缩算法。 description: Fixed-point description of commendation G.729 with ANNEX B Coding of Speech at 8 kbit/s using Conjugate-Structure Algebraic-Code-Excited Linear-Prediction (CS-ACELP) with Voice Activity Decision(VAD), Discontinuous Transmission(DTX), and Comfort Noise Generation(CNG).
标签: description commendation Fixed-point 729
上传时间: 2014-11-23
This program includes: [5 7] convolutional code (encoder) + BPSK + AWGN + MAP (decoder). It evaluates Bit Error Rate and plots it versus SNR(signal to Noise Ratio).
标签: convolutional includes program encoder
上传时间: 2015-12-24
We address the problem of blind carrier frequency-offset (CFO) estimation in quadrature amplitude modulation, phase-shift keying, and pulse amplitude modulation communications systems.We study the performance of a standard CFO estimate, which consists of first raising the received signal to the Mth power, where M is an integer depending on the type and size of the symbol constellation, and then applying the nonlinear least squares (NLLS) estimation approach. At low signal-to Noise ratio (SNR), the NLLS method fails to provide an accurate CFO estimate because of the presence of outliers. In this letter, we derive an approximate closed-form expression for the outlier probability. This enables us to predict the mean-square error (MSE) on CFO estimation for all SNR values. For a given SNR, the new results also give insight into the minimum number of samples required in the CFO estimation procedure, in order to ensure that the MSE on estimation is not significantly affected by the outliers.
标签: frequency-offset estimation quadrature amplitude
上传时间: 2014-01-22
An unsatisfactory property of particle filters is that they may become inefficient when the observation Noise is low. In this paper we consider a simple-to-implement particle filter, called ‘LIS-based particle filter’, whose aim is to overcome the above mentioned weakness. LIS-based particle filters sample the particles in a two-stage process that uses information of the most recent observation, too. Experiments with the standard bearings-only tracking problem indicate that the proposed new particle filter method is indeed a viable alternative to other methods.
标签: unsatisfactory inefficient property particle
上传时间: 2014-01-11
What follows is numbers from a calculation that someone left in the piece.
=====
# BeSe polymorphs (calculated, machine-learned potential, ±0.3 kcal/mol)

1) P-1, 43.6 Å³ per formula unit, relative energy 12.7 kcal/mol; a = 3.636 Å, b = 3.639 Å, c = 7.615 Å, α = 89.4 °, β = 89.0 °, γ = 60.1 °
   Be (0.007, 0.515, 0.251): 3 Se at 2.10 Å
   Se (0.674, 0.181, 0.251): 3 Be at 2.10 Å
2) F-43m, 33.6 Å³ per formula unit, relative energy 0.0 kcal/mol; a = 5.124 Å
   Be (0.000, 0.500, 0.000): 4 Se at 2.22 Å
   Se (0.750, 0.250, 0.250): 4 Be at 2.22 Å

# BeSiN2 polymorphs (±0.6 kcal/mol)

a) I-42d, 33.1 Å³ per formula unit, energy above the lowest 0.3 kcal/mol; a = 4.041 Å, c = 8.097 Å
   Be (0.500, 0.000, 0.750): 4 N at 1.76 Å
   Si (0.000, 0.500, 0.750): 4 N at 1.74 Å
   N (0.750, 0.755, 0.375): 2 Si at 1.74 Å, 2 Be at 1.76 Å
b) P3m1, 33.4 Å³ per formula unit, energy above the lowest 16.7 kcal/mol; a = 2.872 Å, c = 4.672 Å
   Be (0.667, 0.333, 0.519): 4 N at 1.73–1.85 Å
   Si (0.000, 0.000, 0.983): 4 N at 1.67–1.78 Å
   N (0.667, 0.333, 0.124): 3 Si at 1.78 Å, 1 Be at 1.85 Å
   N (0.000, 0.000, 0.625): 1 Si at 1.67 Å, 3 Be at 1.73 Å
c) Pna2_1, 33.1 Å³ per formula unit, energy above the lowest 0.0 kcal/mol; a = 4.959 Å, b = 5.729 Å, c = 4.660 Å
   Be (0.083, 0.625, 1.000): 4 N at 1.76–1.78 Å
   Si (0.085, 0.125, 0.999): 4 N at 1.73 Å
   N (0.584, 0.872, 0.379): 2 Si at 1.73 Å, 2 Be at 1.76 Å
   N (0.079, 0.122, 0.374): 2 Si at 1.74 Å, 2 Be at 1.76–1.78 Å

# BeSiP2 polymorphs

a) I-42d, 65.8 Å³ per formula unit, relative energy 0.0 kcal/mol
   Be: 4 P at 2.16 Å
   Si: 4 P at 2.25 Å
   P: 2 Be at 2.16 Å, 2 Si at 2.25 Å
b) Fm-3m, 51.5 Å³ per formula unit, relative energy 100.8 kcal/mol
   Si: 8 P at 2.56 Å
   P: 4 Si at 2.56 Å

# BeTe polymorphs (±7 meV/atom)

A) P6_3mc, 43.9 Å³ per formula unit, relative energy 8 meV/atom; a = 3.945 Å, c = 6.514 Å
   Be (0.667, 0.333, 0.501): 4 Te at 2.42 Å
   Te (0.667, 0.333, 0.874): 4 Be at 2.42 Å

B) F-43m, 43.9 Å³ per formula unit, relative energy 0 meV/atom; a = 5.599 Å
   Be (0.750, 0.250, 0.750): 4 Te at 2.42 Å
   Te (0.000, 0.000, 0.000): 4 Be at 2.42 Å

# BeZrO3 polymorphs (±0.8 kcal/mol)

A) P1, 58.8 Å³ per formula unit, relative energy 0.0 kcal/mol; a = 3.230 Å, b = 4.082 Å, c = 4.861 Å, α = 67.2 °, β = 84.8 °, γ = 88.2 °
   Zr (0.001, 0.862, 0.796): 6 O at 2.05–2.19 Å
   Be (0.431, 0.448, 0.429): 3 O at 1.54–1.60 Å
   O (0.053, 0.436, 0.670): 1 Be at 1.60 Å, 2 Zr at 2.05–2.19 Å
   O (0.542, 0.048, 0.508): 1 Be at 1.56 Å, 2 Zr at 2.05–2.10 Å
   O (0.473, 0.705, 0.097): 1 Be at 1.54 Å, 2 Zr at 2.09–2.12 Å
B) Cm, 72.6 Å³ per formula unit, relative energy 10.6 kcal/mol; a = 5.633 Å, b = 5.446 Å, c = 5.477 Å, β = 120.2 °
   Zr (0.491, 0.500, 0.961): 5 O at 1.87–2.14 Å
   Be (0.040, 0.500, 0.268): 3 O at 1.50–1.58 Å
   O (0.276, 0.500, 0.566): 1 Be at 1.50 Å, 1 Zr at 1.87 Å
   O (0.847, 0.275, 0.103): 1 Be at 1.58 Å, 2 Zr at 2.03–2.14 Å

# Bi12Rh12O41 polymorphs (±10 kcal/mol)

1) P3m1, 789.6 Å³ per formula unit, energy above the lowest 16.2 kcal/mol
   Bi: 7 to 8 O at 2.05–2.57 Å
   Rh: 6 O at 1.96–2.02 Å
   O: 0 to 2 Rh at 1.96–2.02 Å, 2 to 4 Bi at 2.05–2.57 Å
2) Imm2, 789.0 Å³ per formula unit, energy above the lowest 0.0 kcal/mol
   Bi: 7 to 8 O at 2.06–2.59 Å
   Rh: 6 O at 1.97–2.00 Å
   O: 0 to 2 Rh at 1.97–2.00 Å, 2 to 4 Bi at 2.06–2.59 Å
=====
Back to the piece.
To estimate the input-output mapping with inputs x % and outputs y generated by the following nonlinear, % nonstationary state space model: % x(t+1) = 0.5x(t) + [25x(t)]/[(1+x(t))^(2)] % + 8cos(1.2t) + process Noise % y(t) = x(t)^(2) / 20 + 6 squareWave(0.05(t-1)) + 3 % + time varying measurement Noise % using a multi-layer perceptron (MLP) and both the EKF and % the hybrid importance-samping resampling (SIR) algorithm.
标签: input-output the generated following
上传时间: 2014-01-05
Analytical constant-modulus algorithm, to separate linear combinations of CM sourcesThe algorithm is robust in the presence of Noise, and is tested on measured data, collected from an experimental set-up.
标签: algorithm constant-modulus combinations Analytical
上传时间: 2016-02-17
This packet is a IS-95 baseband simulation for 1 data channel of 9.6 KBps rate. The simulation is written for static channel and AWGN Noise. The packet include: 1) Packet Builder (Viterbi Encoding, Interleaver, PN generation) 2) Modulator (RRC filter) 3) Demodulator (Matched Filter, RAKE receiver) 4) Receiver (HD or SD) (Deinterleaver, Viterbi Decoder).
-- a table of results --
<<<
## Crystal structures of GdAl (computed, from a machine-learned potential, ±0.3 kcal/mol)

1) Cmcm, 47.4 Å³ per formula unit, energy above the lowest 0.0 kcal/mol
   Gd: 8 Al at 3.06–3.39 Å, 7 Gd at 3.34–3.92 Å
   Al: 4 Al at 2.71–2.80 Å, 8 Gd at 3.38 Å
   Al: 2 Al at 2.71 Å, 8 Gd at 3.06–3.27 Å

2) Pm-3m, 47.0 Å³ per formula unit, energy above the lowest 1.0 kcal/mol
   Gd: 8 Al at 3.13 Å, 6 Gd at 3.61 Å
   Al: 8 Gd at 3.13 Å
>>>
The article goes on here.
标签: simulation baseband channel packet
上传时间: 2014-12-20
MgT4S8 in R-3m (No. 166): T = Ti, Mn, Fe and Ni (computed, ±3 kJ/mol per atom)

| compound | a (Å) | c (Å) | T–S distance (Å) | formation energy from the elements (kJ/mol) |
| --- | --- | --- | --- | --- |
| MgTi4S8 | 6.800 | 18.208 | 2.42 | -1902 |
| MgMn4S8 | 6.912 | 17.954 | 2.37 | -1077 |
| MgFe4S8 | 6.603 | 17.800 | 2.30 | -621 |
| MgNi4S8 | 6.739 | 17.477 | 2.27 | -596 |

MgQ in P6_3mc (No. 186): Q = O, S, Se and Te

| compound | a (Å) | c (Å) | volume per formula unit (Å³) | Q–Mg distance (Å) | formation energy (kJ/mol) |
| --- | --- | --- | --- | --- | --- |
| MgO | 3.281 | 5.013 | 23.4 | 1.97 | -580 |
| MgS | 4.011 | 6.411 | 44.7 | 2.44 | -330 |
| MgSe | 4.196 | 6.772 | 51.6 | 2.56 | -292 |
| MgTe | 4.540 | 7.375 | 65.8 | 2.77 | -208 |

MgIr2A in Fm-3m (No. 225): A = Si, Ge and Sn (±1.2 kcal/mol per atom)

| compound | a (Å) | energy of formation (kcal/mol) |
| --- | --- | --- |
| MgIr2Si | 5.960 | -46 |
| MgIr2Ge | 6.059 | -30 |
| MgIr2Sn | 6.271 | -33 |

MgLa4R in F-43m (No. 216): R = Co, Rh and Ir

{"compound": "MgLa4Co", "a (Å)": "14.236", "volume per formula unit (Å³)": "180.3", "energy of formation (kcal/mol)": "-11"}
{"compound": "MgLa4Rh", "a (Å)": "14.334", "volume per formula unit (Å³)": "184.1", "energy of formation (kcal/mol)": "-43"}
{"compound": "MgLa4Ir", "a (Å)": "14.359", "volume per formula unit (Å³)": "185.0", "energy of formation (kcal/mol)": "-43"}

Nb3Q in Fm-3m (No. 225): Q = Cr, Fe, Ni and Cu (±0.05 eV per atom)

compound  a (Å)  Q–Nb distance (Å)  formation energy (eV per formula unit)
Nb3Cr     6.397  2.77               0.25
Nb3Fe     6.345  2.75               0.03
Nb3Ni     6.361  2.75               0.06
Nb3Cu     6.416  2.78               0.70

MgNd2G in Fm-3m (No. 225): G = Al, In and Tl

| compound | a (Å) | formation energy (eV per formula unit) |
| --- | --- | --- |
| MgNd2Al | 7.491 | -1.22 |
| MgNd2In | 7.645 | -1.63 |
| MgNd2Tl | 7.663 | -1.45 |


## A3X4Sn13 (Pm-3n), lattice parameter a in Å (computed, from a machine-learned potential, ±0.7%)

A \ X	Co	Rh	Ir
La	9.58	9.70	9.71
Pr	9.51	9.64	
Nd	9.50	9.63	9.65
Sm	9.47	9.61	
Eu		9.70	9.72

## AXGa (Pnma), lattice parameter a in Å

| A \ X | Ni | Pd | Pt |
| --- | --- | --- | --- |
| Ce |  | 7.05 | 7.10 |
| Pr |  | 7.09 | 7.10 |
| Nd | 7.02 | 7.05 | 7.06 |
| Sm | 6.90 | 6.99 | 6.99 |
| Tb | 6.83 | 6.90 | 6.89 |
| Dy | 6.79 | 6.86 | 6.85 |
| Ho | 6.75 | 6.81 | 6.81 |
| Er | 6.73 | 6.79 | 6.78 |
| Tm | 6.70 | 6.76 | 6.75 |
| Yb | 6.69 |  | 6.82 |
| Lu | 6.67 | 6.70 | 6.68 |

## AX4Al8 (I4/mmm), volume per formula unit in Å³ (±2%)

A \ X  Cr     Mn     Fe     Cu
Ce            205.5         200.4
Pr     206.2  206.6         200.1
Nd     205.4  205.7  193.5  199.3
Sm     204.0  203.9  191.9  198.0
Eu                   193.3  200.1
Gd     203.1         191.0  197.2
Tb     202.1  201.6  190.1  196.3
Dy     201.5  201.0  189.6  196.0
Ho     201.1  200.4  189.1  195.5
Er     200.6  199.8  188.6  195.1
Tm     200.3  199.4  188.3  194.9
Lu     199.4  198.1  187.4  194.3


# Crystal structure (calculated, ±0.7 kcal/mol per atom)

### HoMo2SbO9
Space group C2/c (No. 15), 104 atoms in the conventional cell
Cell: a = 12.842 Å, b = 14.016 Å, c = 10.650 Å, β = 123.88 °
Ho ×4 at 0.0000 0.6700 0.2500; neighbours 8 O at 2.29–2.42 Å
Ho ×4 at 0.0000 0.1260 0.2500; neighbours 8 O at 2.31–2.37 Å
Sb ×8 at 0.1350 0.5187 0.0340; neighbours 4 O at 1.99–2.25 Å
Mo ×8 at 0.6534 0.3930 0.5273; neighbours 5 O at 1.73–2.71 Å
DBSCAN是一个基于密度的聚类算法。改算法将具有足够高度的区域划分为簇,并可以在带有“噪声”的空间数据库中发现任意形状的聚类。-DBSCAN is a density-based clustering algorithm. Algorithm change will have enough height to the regional cluster. and to be with the "Noise" of the spatial database found clusters of arbitrary shape.
上传时间: 2013-12-28